**Exercise**
How many lines further on contain "calculated"?

**Given**
Crystal structure (calculated, machine-learned potential, ±0.03 eV per atom)

### Na3Al3TaP5SO24
Space group P1 (No. 1), 111 atoms in the conventional cell
Cell: a = 8.390 Å, b = 8.406 Å, c = 21.462 Å, α = 90.00 °, β = 90.02 °, γ = 119.90 °
Na: neighbours 6 to 8 O at 2.27–2.84 Å
Ta: neighbours 6 O at 1.89–2.04 Å
Al: neighbours 6 O at 1.81–2.09 Å
P: neighbours 4 O at 1.49–1.60 Å
S: neighbours 4 O at 1.45–1.50 Å
O: neighbours 0 to 1 P at 1.49–1.60 Å, 0 to 1 Al at 1.81–2.09 Å, 0 to 2 Na at 2.27–2.84 Å, 0 to 1 S at 1.45–1.50 Å, 0 to 1 Ta at 1.89–2.04 Å
Volume 437.4 Å³ per formula unit, formation energy -101.04 eV per formula unit


Relaxed crystal structure (computed, ±0.03 eV/atom)

Li2MnOF3
Space group Cm (No. 8), 28 atoms in the conventional cell
Cell: a = 9.299 Å, b = 6.176 Å, c = 5.899 Å, β = 127.32 °
Li ×4 at 0.7454 0.7734 0.4953
Li ×2 at 0.4985 0.5000 0.4970
Li ×2 at 0.3901 0.0000 0.1376
Mn ×2 at 0.5119 0.5000 0.9981
Mn ×2 at 0.5392 0.0000 0.8104
O ×4 at 0.0142 0.7967 0.7734
F ×2 at 0.2992 0.0000 0.3365
F ×2 at 0.3068 0.0000 0.7662
F ×4 at 0.5012 0.2928 0.2340
F ×2 at 0.7098 0.0000 0.7064
F ×2 at 0.7226 0.0000 0.2425
Volume 67.4 Å³ per formula unit, formation energy -2.768 eV/atom

Relaxed crystal structures (±0.7 kcal/mol per atom)

### Li3FeTi3P6O24
Space group R3 (No. 146), 111 atoms in the conventional cell
Cell: a = 8.260 Å, c = 22.274 Å
Li ×9 at 0.9404 0.6376 0.3753; neighbours 4 O at 1.98–2.03 Å
Ti ×3 at 0.3333 0.6667 0.5221; neighbours 6 O at 1.91 Å
Ti ×3 at 0.0000 0.0000 0.6425; neighbours 6 O at 1.87–2.02 Å
Ti ×3 at 0.6667 0.3333 0.4786; neighbours 6 O at 1.86–2.04 Å
Fe ×3 at 0.0000 0.0000 0.3490; neighbours 6 O at 1.98–2.01 Å
P ×9 at 0.9565 0.6207 0.5824; neighbours 4 O at 1.51–1.54 Å
P ×9 at 0.6153 0.6653 0.4143; neighbours 4 O at 1.51–1.55 Å
O ×9 at 0.1110 0.5358 0.3649; neighbours 1 P at 1.55 Å, 1 Li at 1.98 Å, 1 Ti at 2.02 Å
O ×9 at 0.1630 0.6982 0.5723; neighbours 1 P at 1.51 Å, 1 Ti at 1.91 Å
O ×9 at 0.8479 0.5272 0.5248; neighbours 1 P at 1.53 Å, 1 Ti at 1.86 Å
O ×9 at 0.9197 0.7806 0.5980; neighbours 1 P at 1.54 Å, 1 Ti at 1.87 Å
O ×9 at 0.5223 0.6627 0.4731; neighbours 1 P at 1.51 Å, 1 Ti at 1.92 Å
O ×9 at 0.7017 0.5376 0.4199; neighbours 1 P at 1.55 Å, 1 Li at 1.98 Å, 1 Ti at 2.04 Å
O ×9 at 0.7656 0.8640 0.3984; neighbours 1 P at 1.52 Å, 1 Fe at 2.01 Å, 1 Li at 2.03 Å
O ×9 at 0.5877 0.1035 0.6350; neighbours 1 P at 1.53 Å, 1 Fe at 1.98 Å, 1 Li at 2.02 Å
Volume 438.7 Å³ per formula unit, formation energy −2312 kcal/mol

### LiNi2S4
Space group Fd-3m (No. 227), 56 atoms in the conventional cell, origin choice 2
Cell: a = 9.636 Å
Li ×8 at 0.1250 0.1250 0.1250; neighbours 4 S at 2.32 Å
Ni ×16 at 0.0000 0.7500 0.2500; neighbours 6 S at 2.28 Å
S ×32 at 0.7362 0.0138 0.0138; neighbours 3 Ni at 2.28 Å, 1 Li at 2.32 Å
Volume 111.8 Å³ per formula unit, formation energy −89 kcal/mol

### Sr2MgCu2Bi2O8
Space group C2/m (No. 12), 30 atoms in the conventional cell
Cell: a = 29.949 Å, b = 3.685 Å, c = 3.778 Å, β = 91.65 °
Sr ×4 at 0.3939 0.5000 0.3917; neighbours 9 O at 2.56–2.78 Å
Mg ×2 at 0.5000 0.5000 0.5000; neighbours 6 O at 2.10–2.31 Å
Cu ×4 at 0.0463 0.5000 0.0836; neighbours 4 O at 1.84–1.90 Å
Bi ×4 at 0.2996 0.0000 0.8124; neighbours 3 O at 2.03–2.24 Å
O ×4 at 0.1966 0.0000 0.5203; neighbours 2 Bi at 2.24 Å, 1 Sr at 2.74 Å
O ×4 at 0.4525 0.5000 0.8981; neighbours 2 Cu at 1.84 Å, 1 Mg at 2.10 Å, 2 Sr at 2.56–2.60 Å
O ×4 at 0.3668 0.0000 0.8942; neighbours 1 Bi at 2.03 Å, 4 Sr at 2.74–2.78 Å

**Solution**
1